There are plenty of fish in the sea, and there are plenty of recruitment agencies. Some work well, some, well, do not. How to spot the difference and how to know if you spend your money wisely?First, let’s analyze what could make cooperation bad from the Hiring Manager’s perspective. Statistics do not show a rosy picture:
- 61% of Hiring Managers do not believe recruiters understand the role well
- 77% of Hiring Managers think that screening is inadequate to the role
- 42% of Hiring Managers would prefer recruiters to build a “talent pool”, so the company doesn’t have to start over every time
Source: iCIMS Hire Expectations Institute™ survey, a sample of 375 hiring managers and 600 recruitersIf those opinions are popular, there probably are SOME decent reasons for them. It also points out the gravity of the problems with building teams that companies face - many managers dislike agencies. Why? In short - they do not feel recruiting is a priority, the candidates’ agencies send do not fit requirements, project updates are rare or useless, agencies go silent after the first couple candidates are a miss. Despite all of that, companies still need those services very much and use them.But this junky form of relationship is not a necessity - it is an option. We want to show you how a bad structure of incentives and some questionable practices can stop your company from scaling up fast using a staffing agency.
Understanding the company and the role
Recruiting is essentially building relationships - and none will be more important than the one a recruiter has with the company and the hiring manager. Making a great hire is a team effort, and you simply can’t do it alone.So anytime you begin recruiting cooperation, be a bit more demanding. The fact that you hire an outside expert recruiter does not mean you should be kept in the dark about what steps will come next (and why!). A reasonable standard should be a well-ran Kick-off meeting, with a broad range of questions about your expectations, the role, and the company and its culture. These are, after all, crucial to separate a very good candidate from a perfect one. Make sure to have a direct line to the recruiter, and to get an explanation about methods the agency will use to find and reach candidates.
Understanding the company and the role: How it works
- Brief or non-existent Kick-off meeting.
- Unstructured Kick-off meeting.
- Recruiters spend little time getting to know your company and its culture.
- Crucial communication is lacking or goes through the Account Manager.
- Your company does not know precisely what means will be used to reach the candidates.
Understanding the company and the role: How it should work
- 1-2 hours in-depth kickoff meeting.
- A kick-off meeting is prep list is given to the client with topics and questions that will be covered.
- HR department and the Hiring Manager are both engaged
- Constant communication with the Lead Recruiter
- A detailed recruitment efforts plan presented at the first meeting
The recruitment process
Again, there is a good balance here to be found. As a hiring manager, you do not want to micromanage and waste time. However, losing oversight can be just as harmful, as over time, lack of direction may lower the chances of a good hire.Recruiting is dynamic - new data, new needs, and new candidates can change the whole picture. To know when to react, you should have the ability to check the process performance frequently, which means getting updates more often than once a month - which, for many agencies, is still the standard.Do not settle for sporadic email communication with the recruiter only. Ask for data and an explanation of what it probably means. The process, as set in the beginning, should not be set in stone. A good recruiter can (and should) be your business partner, who, thanks to experience, can propose new solutions and tweaks - or to straight out suggest your assumptions may be wrong.
The recruiting process: How it works
- A short report once a month
- Email communication only or ad hoc via telephone
- Low recruiter responsiveness to Hiring Manager queries
- Reactive approach
- Rotating or no Lead Recruiter
The recruiting process: How it should work
- Quick channels of communication
- All-you-can-eat data reporting
- Radical transparency
- Agile and evolving process based on 360° feedback
- Only one, constant Lead Recruiter
- Best tools on the market
Employer Branding
Attracting talent depends on having a strong Employer Brand - that fact has probably reached most managers out there. But the truth about recruiting’s relation with building that brand is still missing from many great business minds.Companies go to great lengths to show how fabulous and unique they are - and that may even be true! But for future employees, it is not the Career page on your website or your Instagram account that will make the strongest impact on their opinion about the company. Yes - you need to take care of those, absolutely. But it will be the first real touchpoint - when a recruiter presses that “Send” button on whatever channel - that truly matters.If you care about people as the website probably claims, you can’t treat people like their story does not matter. You need to show you care to get to know them, that you want to build the relationship the right way. If you are such a revolutionary, dynamic, fun and modern startup - how on earth are your recruiting messages so bland?A professional agency has both the means and the skills to save you from that early disappointment. Be sure that the messages sent out in the name of your company are interesting to read and are targeted at the right people and personalized. A good recruiter makes sure that candidates are aware of what your company represents early on, and that the scope of the challenge that awaits a candidate is clear.
Employer Branding: How it works
- Cookie-cutter, CTRL+C/CTRL+V type messages to candidates
- Zero or little message personalization
- Message not tailored to what the company represents
- Unattractive, vanilla messages without a “twist”
Employer Branding: How it should work
- All messages strongly personalized
- Messages built to reflect the company and its unique challenge
- A genuine attempt to make the message interesting
Recruiter’s technical expertise
Would you take your Startup Ferrari to a guy who repairs… “cars”? Or would you want to check first, that that person at least knows how Ferraris are repaired?(Hey, I never said I’m above cheap analogies)Although clearly recruiting and cars are not the same, similar logic applies. What you pay for is what you get. Information Technology nowadays is a ridiculously broad industry, where fluency in different tech, programming languages, management methodologies, role descriptions, etc. is necessary to recruit really well. And that is the only recruiting you want.Probably the biggest asset an agency can have is a bunch of recruiters who are well versed in IT. Trained over and over again, such recruiters may not be able to put together a good string of code, but they understand the industry to the core. Dozens of sessions with industry experts, hundreds of calls with hiring managers to find out what they really need, thousands of messages exchanged with IT professionals from all walks of life. This is “actionable insight” in its purest form.So whenever you use an agency, ask about the recruiters - what they know, and how they know what they know. What projects they usually run, and whether they know the business and workplace reality of the role they will recruit for.One final point - the harshest critics of recruiters are candidates themselves. Would you like to receive an offer that makes zero sense for you? As a manager, you probably get such completely missed sales pitches every day to your inbox. So when a candidate receives an irrelevant offer because a recruiter can’t differentiate between technologies? That is spam. Spam = bad candidate experience. Enough said.
Recruiter Technical expertise: How it works
- Recruiters are mostly generalists
- Recruiters are not continuously educated in technical and programming issues
Recruiter Technical expertise: How it should work
- Recruiters specialize in IT and technical positions
- Recruiters are constantly trained in-person by top-level experts
Sales process and cooperation type
First up, ask about the cooperation models - as there are key differences between them. In our opinion, working on Success Fee only may create bad incentives, and there are agencies that take advantage of this. Taking way too many projects, and then barely investing in the process is, unfortunately, still a thing.If the baseline cost of the recruitment is not covered, you just can’t expect the agency to invest a lot in an uncertain process. After a while, those companies simply stop putting in resources and the process basically stops. It would be wise to ask some more about what investment will be put into the project by the agency, and will it last.There are two more extremes which can make your cooperation a little nightmare. First, some agencies (or overworked freelancers) combine recruiting and sales roles - that is, a recruiter also has to be an account manager and spend time looking for new clients and manage the current ones. This may or may not work in practice, but keeping the recruiter focused on recruiting is usually worth the ask.The second possibly deficient model puts you in direct touch almost only with an equivalent of a recruiting project manager (or Team Leader) - and the specific recruiter is hard to get to. Again - there may be some fantastic companies doing just that - but in most cases, this leads to worse communication and inadequate understanding of the company and its needs by the recruiter.A good solution is something in between - a thorough research of what the company needs, where you have both the recruiters and salespeople available, and the recruiter is free to fully focus on your project.
Sales process and cooperation type: How it works
- No project selection - i.e. agencies take every available project and don’t advise about the role, technology or market situation. They don’t, as they do not have specific know-how!
- A single model of cooperation only
- High fees that compensate for higher risk
- Recruiter doubles as a salesperson
Sales process and cooperation type: How it should work
- Providing rich market insights, challenging and fine-tuning your recruitment assumptions and offer verification
- Lower fees due to decreased cooperation risk on agency site
- Cooperation models that are flexible and adjusted to your needs and volume of hiring
To sum up - there is more to ask for than vanilla recruiting. There is little reason to go for standards lower than your company deserves. Communication, expertise, and partnership should be a staple of your work with a recruitment agency. After all, companies like ours exist to make recruiting easier and better. You should hold agencies to that promise - and expect better.

**Task**
Starting at the line with "N#CCS(=O)(=O)NC[N+](=O)[O-]:", write out the rest of the lines further on.

**Data**
<<<
Conformers (calculated, gas phase, atoms numbered as in the SMILES, hydrogens last, machine-learned potential, ±0.4 kJ/mol):

C=C/C=C(/C(=O)c1ccc(N)cc1)[S@@](C)=O:

conformer	shape	energy above the lowest (kJ/mol)
1	C1-C2-C3-C4 174°; C3-C4-C5-O6 143°; C4-C5-C7-C8 157°; C9-C10-N11-H23 -23°; C3-C4-S14-C15 -91°	0.0
2	C1-C2-C3-C4 179°; C3-C4-C5-O6 -62°; C4-C5-C7-C8 175°; C9-C10-N11-H23 24°; C3-C4-S14-C15 146°	7.2
3	C1-C2-C3-C4 -179°; C3-C4-C5-O6 -95°; C4-C5-C7-C8 12°; C9-C10-N11-H23 158°; C3-C4-S14-C15 132°	7.9
4	C1-C2-C3-C4 -179°; C3-C4-C5-O6 -91°; C4-C5-C7-C8 -173°; C9-C10-N11-H23 -24°; C3-C4-S14-C15 133°	8.0

C=C/C=C(\C(=O)c1ccc(N)cc1)[S@@](C)=O:

conformer	shape	energy above the lowest (kJ/mol)
1	C1-C2-C3-C4 179°; C3-C4-C5-O6 128°; C4-C5-C7-C8 -13°; C9-C10-N11-H23 -159°; C3-C4-S14-C15 -103°	0.0
2	C1-C2-C3-C4 180°; C3-C4-C5-O6 128°; C4-C5-C7-C8 -14°; C9-C10-N11-H23 23°; C3-C4-S14-C15 -102°	0.4
3	C1-C2-C3-C4 -178°; C3-C4-C5-O6 -127°; C4-C5-C7-C8 12°; C9-C10-N11-H23 -160°; C3-C4-S14-C15 -123°	0.7
4	C1-C2-C3-C4 -180°; C3-C4-C5-O6 -93°; C4-C5-C7-C8 -171°; C9-C10-N11-H23 -24°; C3-C4-S14-C15 132°	7.3

N#CCS(=O)(=O)NC[N+](=O)[O-]:

conformer	shape	energy above the lowest (kJ/mol)
1	C2-C3-S4-O5 168°; C3-S4-N7-C8 94°; S4-N7-C8-N9 -88°; N7-C8-N9-O10 11°	0.0
2	C2-C3-S4-O5 45°; C3-S4-N7-C8 71°; S4-N7-C8-N9 -96°; N7-C8-N9-O10 180°	2.9
3	C2-C3-S4-O5 167°; C3-S4-N7-C8 -104°; S4-N7-C8-N9 -79°; N7-C8-N9-O10 169°	4.7
4	C2-C3-S4-O5 -69°; C3-S4-N7-C8 91°; S4-N7-C8-N9 -94°; N7-C8-N9-O10 9°	9.7

O=[N+]([O-])c1ccc([C@@H]2CC[C@@H]2CCl)cc1:

conformer	shape	energy above the lowest (kJ/mol)
1	O1-N2-C4-C5 1°; C6-C7-C8-C9 -163°; C10-C11-C12-Cl13 -180°	0.0
2	O1-N2-C4-C5 0°; C6-C7-C8-C9 -13°; C10-C11-C12-Cl13 71°	1.2
3	O1-N2-C4-C5 0°; C6-C7-C8-C9 19°; C10-C11-C12-Cl13 68°	3.2
4	O1-N2-C4-C5 0°; C6-C7-C8-C9 -10°; C10-C11-C12-Cl13 -46°	4.9
5	O1-N2-C4-C5 1°; C6-C7-C8-C9 -169°; C10-C11-C12-Cl13 -40°	10.9

CC(=O)Nc1nc(C(N)=O)cs1:

conformer	shape	energy above the lowest (kJ/mol)
1	C1-C2-N4-C5 178°; C2-N4-C5-N6 180°; N6-C7-C8-N9 0°; C7-C8-N9-H17 179°	0.0
2	C1-C2-N4-C5 1°; C2-N4-C5-N6 0°; N6-C7-C8-N9 0°; C7-C8-N9-H17 180°	19.7
3	C1-C2-N4-C5 0°; C2-N4-C5-N6 179°; N6-C7-C8-N9 1°; C7-C8-N9-H17 -179°	20.3
4	C1-C2-N4-C5 -179°; C2-N4-C5-N6 0°; N6-C7-C8-N9 0°; C7-C8-N9-H17 -1°	31.8

CP(C)CC(=N)B(O)O:

conformer	shape	energy above the lowest (kJ/mol)
1	C1-P2-C4-C5 44°; P2-C4-C5-N6 88°; C4-C5-B7-O8 176°; C5-B7-O8-H19 1°; C5-B7-O9-H20 -178°; hydrogen bond O8-H···N6 2.20 Å	0.0
2	C1-P2-C4-C5 76°; P2-C4-C5-N6 -107°; C4-C5-B7-O8 -37°; C5-B7-O8-H19 -3°; C5-B7-O9-H20 -6°	17.1
3	C1-P2-C4-C5 177°; P2-C4-C5-N6 102°; C4-C5-B7-O8 -31°; C5-B7-O8-H19 180°; C5-B7-O9-H20 -7°	20.0
4	C1-P2-C4-C5 179°; P2-C4-C5-N6 99°; C4-C5-B7-O8 -14°; C5-B7-O8-H19 179°; C5-B7-O9-H20 178°	26.6
5	C1-P2-C4-C5 -168°; P2-C4-C5-N6 -85°; C4-C5-B7-O8 9°; C5-B7-O8-H19 179°; C5-B7-O9-H20 -178°	34.9
>>>

**Answer**
N#CCS(=O)(=O)NC[N+](=O)[O-]:

conformer	shape	energy above the lowest (kJ/mol)
1	C2-C3-S4-O5 168°; C3-S4-N7-C8 94°; S4-N7-C8-N9 -88°; N7-C8-N9-O10 11°	0.0
2	C2-C3-S4-O5 45°; C3-S4-N7-C8 71°; S4-N7-C8-N9 -96°; N7-C8-N9-O10 180°	2.9
3	C2-C3-S4-O5 167°; C3-S4-N7-C8 -104°; S4-N7-C8-N9 -79°; N7-C8-N9-O10 169°	4.7
4	C2-C3-S4-O5 -69°; C3-S4-N7-C8 91°; S4-N7-C8-N9 -94°; N7-C8-N9-O10 9°	9.7

O=[N+]([O-])c1ccc([C@@H]2CC[C@@H]2CCl)cc1:

conformer	shape	energy above the lowest (kJ/mol)
1	O1-N2-C4-C5 1°; C6-C7-C8-C9 -163°; C10-C11-C12-Cl13 -180°	0.0
2	O1-N2-C4-C5 0°; C6-C7-C8-C9 -13°; C10-C11-C12-Cl13 71°	1.2
3	O1-N2-C4-C5 0°; C6-C7-C8-C9 19°; C10-C11-C12-Cl13 68°	3.2
4	O1-N2-C4-C5 0°; C6-C7-C8-C9 -10°; C10-C11-C12-Cl13 -46°	4.9
5	O1-N2-C4-C5 1°; C6-C7-C8-C9 -169°; C10-C11-C12-Cl13 -40°	10.9

CC(=O)Nc1nc(C(N)=O)cs1:

conformer	shape	energy above the lowest (kJ/mol)
1	C1-C2-N4-C5 178°; C2-N4-C5-N6 180°; N6-C7-C8-N9 0°; C7-C8-N9-H17 179°	0.0
2	C1-C2-N4-C5 1°; C2-N4-C5-N6 0°; N6-C7-C8-N9 0°; C7-C8-N9-H17 180°	19.7
3	C1-C2-N4-C5 0°; C2-N4-C5-N6 179°; N6-C7-C8-N9 1°; C7-C8-N9-H17 -179°	20.3
4	C1-C2-N4-C5 -179°; C2-N4-C5-N6 0°; N6-C7-C8-N9 0°; C7-C8-N9-H17 -1°	31.8

CP(C)CC(=N)B(O)O:

conformer	shape	energy above the lowest (kJ/mol)
1	C1-P2-C4-C5 44°; P2-C4-C5-N6 88°; C4-C5-B7-O8 176°; C5-B7-O8-H19 1°; C5-B7-O9-H20 -178°; hydrogen bond O8-H···N6 2.20 Å	0.0
2	C1-P2-C4-C5 76°; P2-C4-C5-N6 -107°; C4-C5-B7-O8 -37°; C5-B7-O8-H19 -3°; C5-B7-O9-H20 -6°	17.1
3	C1-P2-C4-C5 177°; P2-C4-C5-N6 102°; C4-C5-B7-O8 -31°; C5-B7-O8-H19 180°; C5-B7-O9-H20 -7°	20.0
4	C1-P2-C4-C5 179°; P2-C4-C5-N6 99°; C4-C5-B7-O8 -14°; C5-B7-O8-H19 179°; C5-B7-O9-H20 178°	26.6
5	C1-P2-C4-C5 -168°; P2-C4-C5-N6 -85°; C4-C5-B7-O8 9°; C5-B7-O8-H19 179°; C5-B7-O9-H20 -178°	34.9